Sunday, July 29, 2012

[numbers from a calculation, not part of this article]
~~~
Bonds broken and formed, computed (gas phase, 298.15 K, bond dissociation enthalpies in kJ/mol, ±2 kJ/mol)

NS(=O)(=O)c1nn[nH]n1 + CCl (chloromethane) → CS(=O)(=O)c1nn[nH]n1 + NCl: ΔH 120 kJ/mol
  broken: S-N in NS(=O)(=O)c1nn[nH]n1 344, C-Cl in CCl (chloromethane) 350
  formed: S-C in CS(=O)(=O)c1nn[nH]n1 318, N-Cl in NCl 256
~~~

One word.... Patience

-- a data listing --
____________
# Electron affinities of radicals (computed, isolated molecules, 298.15 K, from a machine-learned potential, ±0.017 eV)

radical: anion | electron affinity (eV)
[C]#CC(C)C: [C-]#CC(C)C | 2.858
____________

Yesterday in my daily devotion I read this verse:

"Rejoice in our confident hope. Be patient in trouble, and keep on praying" Romans 12:12

Doesn't the word patience immediately make you uneasy? I know it does me. It churns something deep down in my stomach.  I am having a hard time finding the patience even writing this blog right now with Colby traumatizing the poor cat as well as everyone else in this house. We live in a right now kind of world and patience is a virtue lost on most people including myself. To be patient in the best of circumstances is hard enough so to be patient in TROUBLE feels almost impossible right. I was taught at an early age to never pray for patience. It was almost a grounded rule such as clean your plate and brush your teeth.

After reading this verse this week, I immediately stopped and re read the verse. Praying and Patience in the same sentence? Really? How can we get patience in times of trouble? First we rejoice in our confident hope. That really goes back to my last blog. It is hard to rejoice in times of trouble but when we do, we find a peace that honestly does pass all understanding. We are renewed in our hope that God holds our futures and we know that He is in control.

I have found especially recently that in times of trouble the best place to find yourself is on your knees bathed in prayer. Sometimes when we find ourselves in trouble we find it easier to shut out the world, shut out people and ultimately shut out God. We try to fix things ourselves, just throw our hands in the air and give up or take our own path rather than search out what God would have us to do. The verse tells us that in order to be patient in times of trouble we must keep on praying. When we find our self in constant communication with God, our problems may not go away but the burden that comes with them will lighten.

So although you may not pray directly for patience in times of trouble, it is important to not cease praying for your troubles. Thank God for them, ask God to help you to work in HIS time and not your own, and as the verse says Keep on Praying. We must also not fail to continue to pray for each other. We never know what others are going through so even if it is a smile, a friendly gesture or a quick prayer, go out of your way this week to show God's love to someone. It may make all the difference in the world to them.

"Lord even know amidst all the chaos that surrounds me, I thank you. Thank you for the hope, the peace and the understanding that You give me. Even now I ask that you help me rest in your peace, calm my anxiety and help me to trust in YOUR timing and not my own. May I find myself in constant communication with You, even if it is just whispering your name in a moment of weakness."

Monday, July 23, 2012

A little STAY-cation

I decided to take a few days off to spend some time at home and with my family being Colby will start big school in a very short 2 weeks. I needed it very much!I would have liked to take a vacation somewhere tropical but decided to do several fun things around here with him instead.

Friday I took Colby and his friend Blair to the children's museum in Gulfport. Although the one in Jackson is better to me, we still had a fun time. Here are a few pics from the day.

 Take 1....
 Take 2
 Colby as a Conductor....
 Blair fishing for crabs
 I don't think this one even needs a caption
 They had a "little" grocery store that the kids could either work or shop at. Colby did both.
 Checking out his items
 Learning how to be on camera
 Watching themselves on camera....
 He was pictured out at this point
 To say Blair hates to take a picture is an understatement so when she actually asked me to take this one I jumped right on it!
 The rain held off long enough for us to play on the beach for a bit.
 Wish I could run in the sand like that....
 Cheese.... not sure what this pose is
 The above and following are completely unscripted....

 Isn't that sweet? Colby gets on Blair's nerves but she still loves him.
 Their attempt at "Don't get your clothes wet"
 I think Paige would legally claim her if she could...

 Man I love that kid
 I think he may love me a little too...
He gives her a hard time but don't they say boys are only mean to you if they really like you?

Saturday we awoke to a limb the size of a tree laying across our entire front yard. This was not how we planned to spend our Saturday but what are ya gonna do right.... It ended up being a learning experience. I got 3 hours of skill on a hand saw while Jason did the same with a chain saw. Thankfully we had a neighbor come by and offer to help us finish up. He was a life saver. 1000 calories shed later, we were able to continue with our regular Saturday plans. We took Colby to Jackson. Since we were late leaving we didn't get to take him to the museum there but we did do a little shopping. He loves the "fish store" so we spent the bulk of our time at Bass Pro.

Can you believe he starts Kindergarten in 2 weeks? Neither can I. I know we all as parents say this but realistically....where did the time go?

Today I am having a ME day starting with sleeping late, a little laundry, a massage and a pedicure. Who said you have to go anywhere on vacation anyways?

Sunday, July 15, 2012

Ok God I hear ya part 2.....

"Since I know it is all for Christ's good, I am quite content with my weakness and with insults, hardships, persecutions and calamities. For when I am weak, then I am strong." 2 Corinthians 12:10

(numbers from a calculation from elsewhere)
____________
Isomers of C9H10O3 (calculated, isolated molecules, 298.15 K, ±2 kJ/mol)

isomer: ΔH relative to the lowest isomer listed (kJ/mol)
C#CC/C=C/C(=O)CCC(=O)O: 0.0
CC#CCC(=O)/C=C(\O)[C@H]1CO1: 126.4
____________

I came across this verse today and read it....then I re read it. Go ahead.....go back and re read it. Ever looked for peace, prayed for peace, pleaded for peace? Sometimes life is great and other times life is hard. It is easy to question "Why?" I think its how we react in our trials that truly show our faithfulness. It's hard to thank God for our trials even though it's what he has commanded us to do. That peace and contentment we seek during trials of life isn't found in our strength but in our weakness. Look back at the verse....for when we are weak, He is strong. We run in his strength not our own. Once we fully grasp that, we can be content in our weakness because we aren't relying on our self....we can't make it on our own.

So whats my point you say? What a testimony it is to show God's love, God's forgiveness, God's mercy, God's grace and finally God's strength in how we react during difficult times. We are human. We hurt. We are broken. The great thing is God created us that way. He gets it! He understands it. What does anxiety over the uncontrollable accomplish other than wear us down, tear us apart, cripple our relationship with others and with Christ? We all are going through something whether it be public knowledge or a private pain. Thank God for your trials. Take the burden off of yourself and give it to the very one who can give you that peace. Make others ask "How are they dealing with this with such peace...something is different about them?" Let them see Jesus in you. Does that mean that you won't still hurt, worry or have anxiety? Not at all. It is our nature to hurt, to worry and to be anxious.  Find your peace and your contentment in your weakness. You will find yourself a better person, a fulfilled person, a person who understands whats worth worrying about and what isn't. You will find a new meaning to "Don't sweat the small stuff" because small agitations, aggravations and anxieties of this world are truly not worth your energy. I needed this verse today. It spoke to me so much that I just had to share it. The difference between having faith and being faithful is this. Anyone can claim to be anything. I can tell you that I am a duck all day long but by the way I look and act you are very well aware that I am NOT in fact a duck. Your actions truly define who you are. We have to faithfully decide to allow God to guide our feet, our hands, our minds and our hearts-despite what our human reactions want to think.

"God thank you for my trials for by them my faith is tested, my strength is recharged, and I see your hand at work in my life more than ever. May I bring only honor to you in how I react to my trials. May I rest in your comfort, your peace and find contentment in the midst of my storms."

I hope this has spoken to you as well today. Feel free to share it as well.